The CardioVascular BioMechanics (CVBM) group of the BioMedical Engineering department (BME) has leading expertise in an experimental and computational pathophysiological modelling. The CVBM group headed by Prof. F.N. van de Vosse has a strong record in the development of technology consisting of computational modelling platforms and clinical measurement systems to predict outcome of medical interventions in patients specifically and to use this as a basis for clinical decision support systems in the cardiovascular domain. The success of the group ( P.H.M. Bovendeerd, G.G.P. Lopata, M.C.M. Rutten) is illustrated by a long list of peer-reviewed publications and research awards (STW, VENI, ERC, FP7 and H2020) in which expertise in modelbased development of diagnostic, ex-vivo (i.e. beating heart), and extracorporeal life support systems has been exploited and extended in collaboration with industrial and clinical partners. The current activities of the spin-outs LifeTec Group and USONO demonstrate the valorisation potential of the group’s research activities. Especially the expertise in physiological and ex-vivo modelling will be employed in the Perinatal Life Support (PLS) project.The Future Everyday group of Industrial Design (ID) aims at bridging the gap between emerging technologies and people’s everyday life. The team of Prof. L.M.G. Feijs has a track record in prototyping technology including unobtrusive neonatal monitoring and medical simulators. Highlights relevant for this project are the cumlaude PhD on Smart Jacket by Bouwstra, the Bambi-belt spin-off and the artificial heart and ribcage for Thielen’s neonatal resuscitation manikin. Feijs worked in embedded systems engineering and is cofounder of the DeSForM conference on product semantics. The group has the latest 3D printing technologies and also brings a user-centered methodology for the interaction.
+++
# Crystal structures (computed, ±0.03 eV/atom)

Ca2BiTaO6
Space group P2_1 (No. 4), 20 atoms in the conventional cell
Cell: a = 5.586 Å, b = 8.574 Å, c = 5.815 Å, β = 90.66 °
Ca ×2; neighbours 6 O at 2.26–2.53 Å
Ca ×2; neighbours 6 O at 2.29–2.56 Å
Ta ×2; neighbours 6 O at 1.86–2.72 Å
Bi ×2; neighbours 6 O at 2.11–2.57 Å
O ×2; neighbours 1 Ta at 1.90 Å, 2 Ca at 2.28–2.40 Å, 1 Bi at 2.57 Å
O ×2; neighbours 1 Ta at 1.90 Å, 2 Ca at 2.42–2.56 Å, 1 Bi at 2.52 Å
O ×2; neighbours 1 Ta at 2.06 Å, 1 Bi at 2.24 Å, 2 Ca at 2.43–2.53 Å
O ×2; neighbours 2 Ta at 1.86–2.72 Å, 2 Ca at 2.33–2.50 Å
O ×2; neighbours 1 Ta at 2.06 Å, 1 Bi at 2.27 Å, 2 Ca at 2.29–2.42 Å
O ×2; neighbours 2 Bi at 2.11–2.47 Å, 2 Ca at 2.26–2.32 Å
Volume 139.3 Å³ per formula unit, formation energy -2.737 eV/atom

CaBi2Ta2O9
Space group C2 (No. 5), 28 atoms in the conventional cell
Cell: a = 25.004 Å, b = 3.934 Å, c = 3.886 Å, β = 97.54 °
Ca ×2; neighbours 12 O at 2.51–2.96 Å
Ta ×4; neighbours 6 O at 1.89–2.06 Å
Bi ×4; neighbours 6 O at 2.13–2.86 Å
O ×4; neighbours 2 Ta at 1.94–1.98 Å, 2 Ca at 2.51–2.86 Å
O ×4; neighbours 1 Ta at 1.89 Å, 2 Bi at 2.32–2.86 Å
O ×4; neighbours 4 Bi at 2.13–2.56 Å
O ×4; neighbours 2 Ta at 1.90–2.06 Å, 2 Ca at 2.66 Å
O ×2; neighbours 2 Ta at 2.05 Å, 4 Ca at 2.58–2.96 Å
Volume 189.5 Å³ per formula unit, formation energy -2.531 eV/atom

CaBiTiO5
Space group P2_1/c (No. 14), 64 atoms in the conventional cell
Cell: a = 10.805 Å, b = 5.540 Å, c = 15.790 Å, β = 99.91 °
Ca ×4; neighbours 7 O at 2.28–2.58 Å
Ca ×4; neighbours 6 O at 2.24–2.54 Å
Ti ×4; neighbours 5 O at 1.81–2.11 Å
Ti ×4; neighbours 5 O at 1.75–2.09 Å
Bi ×4; neighbours 5 O at 1.97–2.09 Å
Bi ×4; neighbours 6 O at 2.14–2.70 Å
O ×4; neighbours 1 Ti at 2.04 Å, 2 Bi at 2.05–2.35 Å
O ×4; neighbours 1 Ti at 1.76 Å, 2 Ca at 2.27 Å
O ×4; neighbours 2 Ti at 1.85–2.11 Å, 2 Ca at 2.40–2.42 Å
O ×4; neighbours 2 Bi at 2.08–2.14 Å, 2 Ca at 2.34–2.58 Å
O ×4; neighbours 2 Bi at 2.07–2.25 Å, 2 Ca at 2.40–2.54 Å
O ×4; neighbours 1 Ti at 2.00 Å, 2 Bi at 2.09–2.24 Å
O ×4; neighbours 1 Ti at 1.75 Å, 2 Ca at 2.24–2.28 Å
O ×4; neighbours 1 Bi at 1.97 Å, 1 Ti at 2.04 Å
O ×4; neighbours 2 Ti at 1.81–2.09 Å, 2 Ca at 2.36–2.42 Å
O ×4; neighbours 1 Ti at 1.81 Å, 1 Ca at 2.40 Å, 2 Bi at 2.54–2.70 Å
Volume 116.4 Å³ per formula unit, formation energy -2.415 eV/atom

CaBi2TiO6
Space group P1 (No. 1), 10 atoms in the conventional cell
Cell: a = 5.671 Å, b = 5.747 Å, c = 6.044 Å, α = 61.63 °, β = 88.84 °, γ = 61.80 °
Ca ×1; neighbours 6 O at 2.24–2.61 Å
Ti ×1; neighbours 6 O at 1.77–2.22 Å
Bi ×1; neighbours 6 O at 2.16–2.82 Å
Bi ×1; neighbours 6 O at 2.13–2.92 Å
O ×1; neighbours 2 Bi at 2.13–2.34 Å, 1 Ti at 2.21 Å, 1 Ca at 2.24 Å
O ×1; neighbours 1 Ti at 1.89 Å, 2 Bi at 2.30–2.49 Å, 1 Ca at 2.61 Å
O ×1; neighbours 1 Ti at 1.94 Å, 2 Bi at 2.16–2.92 Å, 1 Ca at 2.27 Å
O ×1; neighbours 1 Ti at 2.00 Å, 2 Bi at 2.24–2.44 Å, 1 Ca at 2.29 Å
O ×1; neighbours 2 Bi at 2.14–2.38 Å, 1 Ti at 2.22 Å, 1 Ca at 2.29 Å
O ×1; neighbours 1 Ti at 1.77 Å, 1 Ca at 2.30 Å, 2 Bi at 2.77–2.82 Å
Volume 147.4 Å³ per formula unit, formation energy -2.226 eV/atom

Ca2Bi4Ti5O18
Space group Aea2 (No. 41), 116 atoms in the conventional cell
Cell: a = 5.410 Å, b = 47.849 Å, c = 5.438 Å
Ca ×8; neighbours 11 O at 2.34–3.11 Å
Ti ×8; neighbours 6 O at 1.76–2.33 Å
Ti ×4; neighbours 6 O at 1.85–2.05 Å
Ti ×8; neighbours 6 O at 1.83–2.09 Å
Bi ×8; neighbours 6 O at 2.18–2.54 Å
Bi ×8; neighbours 6 O at 2.25–2.54 Å
O ×8; neighbours 2 Ti at 1.93–1.95 Å, 4 Ca at 2.34–3.11 Å
+++
Back to the piece.
Bettine van Willigen holds a MSc. in Biomedical engineering and a PDEng in Qualified Medical Engineering. Her interest lies in bringing mathematical models into a clinical setting to support clinical decision making. In close cooperation with clinicians, health professionals, scientists, and technicians, she developed an interactive tool, AngioSupport, to simulate the pressure and flow in the coronary arteries to support decision making for coronary interventions. Her current research project in the PLS project focuses on developing a digital twin of a fetus to gain information about the fetal physiology and to determine the optimal settings of every fetus specific.

The Future Everyday research group of the department of Industrial Design (ID) aims at bridging the gap between emerging technologies and people’s everyday life: how to deal with uncertainties that come naturally with new and still evolving technologies, and how to translate them into meaningful products, systems and services that seamlessly blend into everyday life. We currently focus on technologies such as internet of things, wearables and soft things, additive manufacturing, small and local data, artificial intelligence and machine learning, while exploring into smart materials and bio-materials. Within the PLS project, the FE health team researches and develops medical equipment and simulators that can aid in the training process of medical professionals.
Mark Thielen is a postdoctoral researcher at the department of Industrial Design in the field of soft-actuator development and medical simulators. He studied Industrial Design where he obtained his BSc and MSc degrees (2012) in medical simulation technology developing a novel CPR training manikin for adults. He obtained his PhD degree (2019) in medical simulator design based on the design and development of a newborn CPR training manikin named: ReVive, Designing the newborn life support manikin. He Joined the Future Everyday research group of the Industrial Design pursuing the development of muscle-like soft-actuators to implement into medical applications as well as medical simulators.

Juliette van Haren is an industrial designer and researcher. She holds a BSc in Biomedical sciences and MSc in Neurosciences from Vrije Universiteit Amsterdam. Continuing her education at Parsons School of Design in New York City, supported with a full scholarship by the Fulbright Program and the Netherland America Foundation, she received an MFA in Industrial Design. Her interest lies in the intersection between design, health and wearable senses and products that can be constructed for the body in new ways. Her current research in the Horizon 2020 program focuses on exploring methods to facilitate the transfer of extreme premature infants from the natural womb to the artificial womb, and the creation of manikins to validate this.
The Signal Processing Systems (SPS) Group of the Electrical Engineering Department chaired by Prof. J.W.M. Bergmans has a strong international academic reputation evidenced by recognitions such as 7 awarded Fellow Grade Memberships of IEEE, AES, and OSA in signal processing. This level of recognition is matched by few other groups in the world. The group has a longstanding reputation in electrophysiological monitoring of fetal cardiac activity and uterine contractions, as evidenced by the numerous international publications and awards of Dr. M. Mischi (VIDI and ERC Starting Grant laureate and full professor at SPS), Dr. R. Vullings (VENI laureate and assistant professor at SPS), and Dr. C. Rabotti (VENI laureate and assistant professor at SPS). Prof. Dr. S.G. Oei heads the perinatology department at MMC and is professor on fundamental perinatology at the SPS group at TU/e. He is immediate past-president of the Dutch Society of Obstetrics and Gynaecology, founder and past president of the Dutch Society for Simulation and Healthcare and founder of Medsim, a medical simulation center. He is (co)author of 300 scientific papers and supervisor of 20 PhD students. He will provide clinical inputs and act as project co-leader.
Myrthe van der Ven received her MSc in Technical Medicine from the University of Twente in 2011. In 2018, she obtained her PhD degree at the department of Rheumatology from Erasmus Medical Center Rotterdam where she investigated the added value of ultrasonography in decision making in rheumatology. Since 2018 she is working as a technical physician both at TU/e Electrical Engineering in the Biomedical Diagnostics (BM/d) Research Laboratory of prof. Massimo Mischi and at Máxima MC in the Fundamental Perinatology research group of Prof. Guid Oei. Her research interests include electrophysiological pregnancy monitoring, simulation-based education and team training and ultrasonography.